Saturday, October 11, 2014

Update af:table properties using Skin

Here is how default table looks like with Row Banding Interval set to 1.

Now, let's apply skin changes (shown later) and we can change layout as shown below.

Notice, few very visible changes. Here is skin code for each change.

Change Title to be centered.
af|column::column-header-cell-content {
    text-align: center;

Change Row banding color.
af|column::banded-data-cell {
    background-color: #DDD;

Change table row height.
af|table::data-row {
    height: 26px;

Dynamically applying Skin changes to ADF Application running in Weblogic Server

In my previous blog, i explained how to dynamically apply skin changes to JDeveloper's Embedded WebLogic server. If you try to perform same steps to apply skin changes to application deployed on your Middleware environment, it will not work. This is due to this Note in Skin User Guide.

This is necessary as deploy skin changes to Skin Managed Bean, updates skin file in File System. And in most cases you will deploy .ear file in your Middleware environment. If it is necessary to apply (mostly in Development environment) skin changes dynamically, deploy your ear file in exploded format.

For example, i have FusionHRDemo.ear file which has HRUI.war module. Before installing this application in WebLogic, i can explode this ear file using commands shown below.

Create folder with same name as your EAR file. And cd in that folder.
mkdir FusionHRDemo.ear
cd FusionHRDemo.ear
Now, explode ear file first.
jar -xvf D:\jdevws\jdev121200\blog\mywork\FusionHRDemo\deploy\FusionHRDemo.ear
Now, we need to explode HRUI.war module as well. First create dummy folder and cd in that folder. Then we will rename this folder to HRUI.war. As we are already in ear folder, this will be created under it. 
mkdir war
cd war
Now extract HRUI.war module, which is in parent folder, so use .. notation.
jar -xvf ../HRUI.war
Now go back to parent folder and remove HRUI.war file and rename war folder to HRUI.war.
cd ..
del HRUI.war
move war HRUI.war
If you are using Linux, you can use matching shell commands.

Now, you can install exploded ear folder using WebLogic Console or WLST. And running application will be able to accept dynamic skin changes using Skin Managed Bean.

[numbers from a calculation, not part of this text]
+++
# Polymorphs of Li2VCPO7 (computed, machine-learned potential, ±8 kJ/mol)

1) P2_1, 128.8 Å³ per formula unit, energy above the lowest 0.1 kJ/mol; a = 4.956 Å, b = 6.313 Å, c = 8.275 Å, β = 95.9 °
   Li: 4 to 5 O at 1.88–2.22 Å
   V: 6 O at 1.93–2.10 Å
   P: 4 O at 1.51–1.55 Å
   C: 3 O at 1.25–1.31 Å
   O: 0 to 1 C at 1.25–1.31 Å, 1 to 2 Li at 1.88–2.22 Å, 0 to 1 V at 1.93–2.10 Å, 0 to 1 P at 1.51–1.55 Å
2) P-1, 127.2 Å³ per formula unit, energy above the lowest 0.0 kJ/mol; a = 4.919 Å, b = 6.231 Å, c = 8.395 Å, α = 95.6 °, β = 92.9 °, γ = 95.3 °
   Li: 4 to 5 O at 1.91–2.25 Å
   V: 6 O at 1.95–2.06 Å
   P: 4 O at 1.53–1.55 Å
   C: 3 O at 1.25–1.33 Å
   O: 0 to 1 C at 1.25–1.33 Å, 0 to 1 V at 1.95–2.06 Å, 1 to 2 Li at 1.91–2.25 Å, 0 to 1 P at 1.53–1.55 Å

# Polymorphs of Li2VC2O6 (±1.7 kcal/mol)

a) P2_1/c, 110.8 Å³ per formula unit, relative energy 4.8 kcal/mol; a = 4.821 Å, b = 5.691 Å, c = 9.245 Å, β = 119.2 °
   Li: 4 O at 1.88–2.14 Å
   V: 6 O at 2.12–2.15 Å
   C: 3 O at 1.27–1.30 Å
   O: 1 C at 1.27–1.30 Å, 1 to 2 Li at 1.88–2.14 Å, 1 V at 2.12–2.15 Å
b) Cc, 115.0 Å³ per formula unit, relative energy 14.8 kcal/mol; a = 9.359 Å, b = 12.203 Å, c = 9.108 Å, β = 117.8 °
   Li: 3 to 4 O at 1.85–2.15 Å
   V: 6 O at 2.05–2.20 Å
   C: 3 O at 1.25–1.31 Å
   O: 1 C at 1.25–1.31 Å, 0 to 2 Li at 1.85–2.15 Å, 1 V at 2.05–2.20 Å
c) P2_1/c, 141.0 Å³ per formula unit, relative energy 14.3 kcal/mol; a = 5.125 Å, b = 7.408 Å, c = 7.952 Å, β = 110.9 °
   Li: 4 O at 1.92–2.13 Å
   V: 6 O at 2.07–2.19 Å
   C: 3 O at 1.27–1.30 Å
   O: 1 C at 1.27–1.30 Å, 1 to 2 Li at 1.92–2.13 Å, 1 V at 2.07–2.19 Å
d) Fdd2, 132.0 Å³ per formula unit, relative energy 14.7 kcal/mol; a = 14.835 Å, b = 14.891 Å, c = 9.561 Å
   Li: 4 O at 1.87–2.08 Å
   V: 6 O at 2.09–2.14 Å
   C: 3 O at 1.27–1.29 Å
   O: 1 C at 1.27–1.29 Å, 1 to 2 Li at 1.87–2.08 Å, 1 V at 2.09–2.14 Å
e) I2_12_12_1, 132.3 Å³ per formula unit, relative energy 16.7 kcal/mol; a = 9.680 Å, b = 10.363 Å, c = 10.555 Å
   Li: 4 O at 1.82–2.22 Å
   V: 6 O at 2.07–2.16 Å
   C: 3 O at 1.27–1.30 Å
   O: 1 C at 1.27–1.30 Å, 1 to 3 Li at 1.82–2.22 Å, 1 V at 2.07–2.16 Å
f) R-3, 101.9 Å³ per formula unit, relative energy 2.2 kcal/mol; a = 4.707 Å, c = 15.932 Å
   Li: 3 O at 1.94 Å
   V: 6 O at 2.13 Å
   C: 3 O at 1.29 Å
   O: 1 C at 1.29 Å, 1 Li at 1.94 Å, 1 V at 2.13 Å
g) P2_1, 115.7 Å³ per formula unit, relative energy 18.5 kcal/mol; a = 6.416 Å, b = 4.785 Å, c = 7.766 Å, β = 103.9 °
   Li: 3 to 4 O at 1.84–2.13 Å
   V: 6 O at 2.09–2.27 Å
   C: 3 O at 1.27–1.29 Å
   O: 1 C at 1.27–1.29 Å, 0 to 2 Li at 1.84–2.13 Å, 0 to 2 V at 2.09–2.27 Å
h) P-1, 104.1 Å³ per formula unit, relative energy 0.0 kcal/mol; a = 4.755 Å, b = 4.758 Å, c = 5.580 Å, α = 76.3 °, β = 71.9 °, γ = 60.8 °
   Li: 4 O at 1.89–2.06 Å
   V: 6 O at 2.12–2.17 Å
   C: 3 O at 1.27–1.30 Å
   O: 1 C at 1.27–1.30 Å, 1 to 2 Li at 1.89–2.06 Å, 1 V at 2.12–2.17 Å

# Polymorphs of Li2VSiCO7 (±8 kJ/mol)

a) P-1, 126.2 Å³ per formula unit, energy above the lowest 0.0 kJ/mol; a = 4.969 Å, b = 6.144 Å, c = 8.342 Å, α = 95.2 °, β = 94.2 °, γ = 93.1 °
   Li: 4 to 5 O at 1.91–2.41 Å
   V: 6 O at 1.83–2.08 Å
   Si: 4 O at 1.62–1.63 Å
   C: 3 O at 1.25–1.32 Å
   O: 0 to 1 C at 1.25–1.32 Å, 1 to 2 Li at 1.91–2.41 Å, 0 to 1 V at 1.83–2.08 Å, 0 to 1 Si at 1.62–1.63 Å
b) P2_1, 128.7 Å³ per formula unit, energy above the lowest 7.8 kJ/mol; a = 5.046 Å, b = 6.318 Å, c = 8.117 Å, β = 95.9 °
   Li: 4 to 5 O at 1.91–2.20 Å
   V: 6 O at 1.76–2.05 Å
   Si: 4 O at 1.61–1.64 Å
+++

Dynamically applying Skin changes to Application running in Embedded Weblogic

In my previous blog, i explained how to build a Skin for ADF application. It is not very productive to build skin, deploy as ADF Library JAR and test in ADF application. Fortunately there are features to dynamically update skin file changes to running application.

First prepare your ADF application to accept dynamic skin changes.

Go to your Web Project's properties. Select ADF View. Check Enable Runtime Skin Updates.

Go to Libraries and Classpath section of your Web project's properties. Add ADF Faces JMX Runtime 11 library.

Modify web.xml file of your Web project with following properties set to true (org.apache.myfaces.trinidad.CHECK_FILE_MODIFICATION, org.apache.myfaces.trinidad.DISABLE_CONTENT_COMPRESSION). These both properties must be set to false for Production environment.

Now we are ready to work on Skin changes. Start your application by running jsf page, wait till application is started and accessible in web browser.

Now, start Skin editor. Open ADF Skin application previously created. (Note that we created ADF Skin application in previous blog and added ADF Library JAR from that project to our ADF application's web project).

Run Deployment Profile for Skin project in Skin Editor (right click on Project - Deploy and then select Deployment Profile name). Now select Deploy to ADF Skin Managed Bean as deployment action.

Click Next. Create connection to Embedded WebLogic server as shown below. You can click Test Connection to check if your connection information is valid or not.

Click Find Running Applications, you should see your application's context root in Application Name drop down.

Click Finish and watch logs in Deployment window.

Let's make change to button text color and deploy skin again.
af|button {
    color: Aqua;
Once skin is deployed with this change, you should see that button color has changed from Red to Aqua.

Create ADF Skin for styling your adf applications

For styling ADF applications, you need to create Skin CSS file and associated trinidad configuration files. In this blog post, i will explain steps necessary to get started with ADF Skin.

Download and install ADF Skin Editor from OTN.

Start Skin Editor (skineditor.exe).

Create new Skin Application.

Make sure to target for particular version of your ADF application's Runtime environment. (Target Application Release)

 Create New Skin using Wizard.

Select your base skin. You would start with skin provided by Oracle (Skyros, Fusion, Alta UI etc) and build styles specific to brand of your company. 

Now let's modify CSS file to update color of button. (It is not a good idea to change Layout of your ADF application using Skin, it will create issues).

# Relaxed crystal structures (calculated, from a machine-learned potential, ±0.03 eV per atom)

### Li3NiMn3O8
Space group P-1 (No. 2), 15 atoms in the conventional cell
Cell: a = 5.671 Å, b = 5.764 Å, c = 5.820 Å, α = 119.34 °, β = 118.77 °, γ = 90.38 °
Li ×1 at 0.0000 0.5000 0.0000; neighbours 6 O at 2.03–2.14 Å
Li ×1 at 0.5000 0.5000 0.0000; neighbours 6 O at 2.03–2.14 Å
Li ×1 at 0.0000 0.0000 0.5000; neighbours 6 O at 2.12–2.29 Å
Mn ×1 at 0.5000 0.5000 0.5000; neighbours 6 O at 1.92 Å
Mn ×1 at 0.5000 0.0000 0.0000; neighbours 6 O at 1.92–2.20 Å
Mn ×1 at 0.0000 0.5000 0.5000; neighbours 6 O at 1.89 Å
Ni ×1 at 0.0000 0.0000 0.0000; neighbours 6 O at 2.02–2.09 Å
O ×2 at 0.7159 0.7408 0.9566; neighbours 2 Mn at 1.93 Å, 1 Ni at 2.02 Å, 3 Li at 2.03–2.29 Å
O ×2 at 0.2362 0.7400 0.9482; neighbours 2 Mn at 1.89–1.92 Å, 1 Ni at 2.03 Å, 2 Li at 2.06–2.14 Å
O ×2 at 0.2435 0.2756 0.4949; neighbours 2 Mn at 1.90–1.92 Å, 1 Ni at 2.09 Å, 2 Li at 2.12–2.14 Å
O ×2 at 0.7611 0.2884 0.5194; neighbours 3 Mn at 1.90–2.20 Å, 2 Li at 2.03–2.15 Å
Volume 137.9 Å³ per formula unit, formation energy -29.99 eV per formula unit

---

### InNbO4
Space group P2/c (No. 13), 12 atoms in the conventional cell
Cell: a = 4.825 Å, b = 5.764 Å, c = 5.127 Å, β = 91.08 °
Nb ×2 at 0.0000 0.8219 0.7500; neighbours 6 O at 1.88–2.14 Å
In ×2 at 0.5000 0.3178 0.7500; neighbours 6 O at 2.10–2.23 Å
O ×4 at 0.2598 0.3821 0.4012; neighbours 1 Nb at 1.88 Å, 2 In at 2.14–2.23 Å
O ×4 at 0.2157 0.8979 0.4380; neighbours 2 Nb at 1.97–2.14 Å, 1 In at 2.10 Å
Volume 71.3 Å³ per formula unit, formation energy -15.10 eV per formula unit

Skin editor provides many features to control properties of various ADF components. For example, in this case we are changing color of Button text to Red. CSS code would look like below.

af|button {
    color: red;
This is not quite CSS syntax, ADF framework will modify this at runtime to generate CSS file with af_button class with properties inherited from base skin and color value set to red. Please refer to Skin Editor documentation for more details.

Now, let's deploy this Skin for use by ADF application. This is done by creating ADF Library Jar file. 

The piece is interrupted here by numbers from a calculation:
## Relaxed crystal structures (calculated, from a machine-learned potential, ±5 kJ/mol per atom)

Mg6AlSi
Space group Amm2 (No. 38), 16 atoms in the conventional cell
Cell: a = 5.044 Å, b = 6.057 Å, c = 10.582 Å
Mg ×4 at 0.5000 0.2563 0.0889; neighbours 8 Mg at 2.95–3.15 Å, 2 Al at 3.02–3.08 Å, 2 Si at 3.02 Å
Mg ×2 at 0.5000 0.0000 0.3341; neighbours 10 Mg at 3.02–3.09 Å, 2 Al at 3.03 Å
Mg ×4 at 0.0000 0.7463 0.4114; neighbours 8 Mg at 2.98–3.15 Å, 2 Si at 3.03–3.07 Å, 2 Al at 3.03 Å
Mg ×2 at 0.0000 0.0000 0.1649; neighbours 10 Mg at 3.03–3.09 Å, 2 Si at 3.03 Å
Al ×2 at 0.5000 0.5000 0.3381; neighbours 10 Mg at 3.02–3.08 Å
Si ×2 at 0.0000 0.5000 0.1622; neighbours 10 Mg at 3.02–3.07 Å
Volume 161.7 Å³ per formula unit, formation energy 49 kJ/mol

MgAlSi
Space group Pnma (No. 62), 12 atoms in the conventional cell
Cell: a = 6.565 Å, b = 4.016 Å, c = 7.997 Å
Mg ×4 at 0.9647 0.7500 0.3273; neighbours 5 Si at 2.77–2.93 Å, 6 Al at 3.04–3.25 Å, 4 Mg at 3.45–3.51 Å
Al ×4 at 0.8585 0.7500 0.9310; neighbours 4 Si at 2.53–2.60 Å, 2 Al at 2.95 Å, 6 Mg at 3.04–3.25 Å
Si ×4 at 0.7395 0.7500 0.6204; neighbours 4 Al at 2.53–2.60 Å, 5 Mg at 2.77–2.93 Å
Volume 52.7 Å³ per formula unit, formation energy -14 kJ/mol

Mg17Al11Si
Space group Cm (No. 8), 58 atoms in the conventional cell
Cell: a = 10.455 Å, b = 14.816 Å, c = 9.027 Å, β = 125.16 °
Mg ×2 at 0.8946 0.5000 0.7154; neighbours 1 Si at 2.83 Å, 4 Al at 2.98–3.17 Å, 8 Mg at 3.07–3.52 Å
Mg ×2 at 0.6846 0.0000 0.2879; neighbours 5 Al at 2.88–3.15 Å, 8 Mg at 3.03–3.50 Å
Mg ×2 at 0.9996 0.0000 0.9992; neighbours 4 Mg at 3.10–3.13 Å, 11 Al at 3.16–3.19 Å
Mg ×2 at 0.4988 0.5000 0.3422; neighbours 7 Mg at 3.03–3.52 Å, 6 Al at 3.07–3.08 Å
Mg ×2 at 0.6562 0.0000 0.6560; neighbours 7 Mg at 3.03–3.52 Å, 6 Al at 3.07–3.09 Å
Mg ×4 at 0.4611 0.8560 0.0020; neighbours 4 Al at 2.86–3.11 Å, 8 Mg at 3.03–3.51 Å
Mg ×4 at 0.1583 0.8431 0.6041; neighbours 4 Al at 2.88–3.17 Å, 1 Si at 2.92 Å, 8 Mg at 3.04–3.49 Å
Mg ×4 at 0.5542 0.8425 0.3965; neighbours 5 Al at 2.87–3.20 Å, 8 Mg at 3.03–3.51 Å
Mg ×4 at 0.1731 0.8274 0.9997; neighbours 7 Mg at 3.03–3.51 Å, 5 Al at 3.06–3.08 Å, 1 Si at 3.08 Å
Mg ×4 at 0.8026 0.8014 0.3179; neighbours 5 Al at 2.87–3.17 Å, 8 Mg at 3.04–3.52 Å
Mg ×4 at 0.4849 0.8017 0.6841; neighbours 5 Al at 2.88–3.17 Å, 8 Mg at 3.03–3.52 Å
Al ×2 at 0.8631 0.5000 0.1699; neighbours 1 Si at 2.62 Å, 2 Al at 2.78 Å, 8 Mg at 2.88–3.17 Å
Al ×4 at 0.7232 0.9093 0.9996; neighbours 3 Al at 2.69–2.76 Å, 8 Mg at 2.86–3.19 Å
Al ×4 at 0.9109 0.9079 0.6358; neighbours 2 Al at 2.69–2.73 Å, 1 Si at 2.69 Å, 8 Mg at 2.87–3.20 Å
Al ×4 at 0.2744 0.9078 0.3655; neighbours 3 Al at 2.69–2.78 Å, 8 Mg at 2.88–3.18 Å
Al ×4 at 0.8173 0.8161 0.8147; neighbours 3 Al at 2.69–2.75 Å, 8 Mg at 2.88–3.19 Å
Al ×4 at 0.0029 0.8166 0.1869; neighbours 3 Al at 2.69–2.76 Å, 8 Mg at 2.87–3.19 Å
Si ×2 at 0.6828 0.5000 0.8154; neighbours 3 Al at 2.62–2.69 Å, 5 Mg at 2.83–3.08 Å
Volume 571.6 Å³ per formula unit, formation energy -63 kJ/mol

MgSm2Al
Space group Fm-3m (No. 225), 16 atoms in the conventional cell
Cell: a = 7.421 Å
Sm ×8 at 0.2500 0.2500 0.2500; neighbours 4 Al at 3.21 Å, 4 Mg at 3.21 Å, 6 Sm at 3.71 Å
Mg ×4 at 0.5000 0.0000 0.5000; neighbours 8 Sm at 3.21 Å
Al ×4 at 0.5000 0.5000 0.5000; neighbours 8 Sm at 3.21 Å
Volume 102.2 Å³ per formula unit, formation energy -117 kJ/mol

---

## Relaxed crystal structures (±1.2 kcal/mol per atom)

Mg16SmAl12
Space group R3m (No. 160), 87 atoms in the conventional cell
Cell: a = 15.076 Å, c = 8.874 Å
The piece goes on here.

Go to Project Properties - Deployment for your Skin project. Create new Deployment Profile. Select ADF Library Jar File as Profile Type. 

Run Deployment Profile (right click on Project - Deploy and then select Deployment Profile name.)

This will create ADF Library JAR file. You can reference this file from your ADF application using Resources view. You can share ADF Library JAR file storing it on shared file system or by versioning it is SubVersion or other source control system. In my case, i have placed file in libraries sub-folder of my ADF Application and created File System connection to that folder.

Now, Select your Web Project in Applications explorer in JDeveloper, right click on ADF Library in Resources and select Add to Project... 

This skin file is now available to your ADF application, but it is not yet configured to use it. You must configure trinidad-config.xml file to reference specific skin, othewise it will default to skyros, fusion etc depending on your ADF version.

Create trinidad-config.xml, if it's not present in WEB-INF folder. And modify it to refer to Skin you have created and added to this project.

Now your application is ready with your custom skin file. Run and you will see button text color as Red.